2022: QuranForSoul in Australia!
July 21, 2022QuranforSoul landed in this beautiful multicultural Australia at the end of 2021, with unconditional support from the country's Muslim community actors. The distribution of the 45,000 copies with English translation continues in this vast country.
Australia has a population of 25.7 million at the start of 2021. The majority of Australia's population is descended from immigrants from the 19th and 20th centuries. More than a quarter of the inhabitants were born abroad. The natives, who are called Australian Aborigines, number about half a million.
Australia's population grew from 9.4 million in 1956 to 20.7 million in 2006. The White Australian policy of the 19th century influenced its social life to the benefit of European immigration. This discriminatory policy officially ended in 1973, increasing the Asian population to 5% in 1997. The "Australian diaspora" abroad has almost the same rate of 5% of the general population. .
Australia has no state religion and its Constitution guarantees the principle of separation of church and state, prohibiting the government from enacting any law favouring one religion over another. According to the 2016 census, about 52% of Australians identify as Christian, 30.1% no religion, 2.6% Muslim, and a mixture of other Asian religions such as Buddhism and Hinduism. This figure, however, do not concern 9.6% of the population who did not provide an answer about their religious beliefs.

The presence of Muslims in Australia is very old, dating back to 9th century Muslim explorations and Makasan fishermen who made their regular annual visits to northern Australia to reconnect with the country's indigenous guardians. The small but continuous presence of Muslims from the earliest days of British colonization is also part of an intriguing and still ongoing story, marked by a very attractive multiethnicity and multi doctrines.
In 1952, the number of Muslims in the Australian Commonwealth stood at 65,156 faithful. In 2011, 476,291 people, or 2.2% of Australia's population, declared themselves to be Muslim, over 60% of whom were born overseas (including Lebanon, Turkey, Afghanistan and Bangladesh). They represent the fourth largest religious group in the country. They are even in the majority in the Cocos Islands. They declare themselves mainly Sunni, with a Shiite minority.
Australia is a very openminded country. It is generally respectful of religious values and practices. Even banks, like the country's largest Commonwealth Bank, offer their Muslim employees a uniform that includes a hijab. The Westpac has done the same since April 2017. For the telephone operator Optus, its only concern is to decide between a duck blue veil, or mauve… it is a country of a futuristic world where what truly matters is the pride of everyone in a country made up of different cultures. People feel good at work and in the street with their diversity and thanks to the deep respect.
QuranforSoul landed in this beautiful multicultural Australia at the end of 2021, with unconditional support from the country's Muslim community actors. The distribution of the 45,000 copies with English translation continues in this vast country. Indeed, the centers are scattered in the most distant corners of the country and transport was not as easy as available in the midst of the pandemic. The emphasis of our efforts is to offer the happiness to people, especially toyoung Muslims who have touched their long awaited Holy Quran with a nice English translation. Thanks to your support, we could offer a considerable effort to the local population!
What follows is a table of results that someone left in the piece.
## Bond dissociation enthalpy by substituent (calculated, gas phase, 298.15 K, ±0.02 eV)

| substituent | molecule | product | bond dissociation enthalpy (eV) |
| --- | --- | --- | --- |
| cyano | Cc1cccc(C(=O)OCC#N)c1 | Cc1cccc(C([O])=O)c1 + [CH2]C#N | 3.318 |
| methylthio | CSCOC(=O)c1cccc(C)c1 | [CH2]SC + Cc1cccc(C([O])=O)c1 | 3.502 |
| methoxycarbonyl | COC(=O)COC(=O)c1cccc(C)c1 | [CH2]C(=O)OC + Cc1cccc(C([O])=O)c1 | 3.586 |
| carbamoyl | Cc1cccc(C(=O)OCC(N)=O)c1 | Cc1cccc(C([O])=O)c1 + [CH2]C(N)=O | 3.660 |
| dimethylamino | Cc1cccc(C(=O)OCN(C)C)c1 | Cc1cccc(C([O])=O)c1 + [CH2]N(C)C | 3.706 |
| bromo | Cc1cccc(C(=O)OCBr)c1 | Cc1cccc(C([O])=O)c1 + [CH2]Br | 3.751 |
| cyclopropyl | Cc1cccc(C(=O)OCC2CC2)c1 | Cc1cccc(C([O])=O)c1 + [CH2]C1CC1 | 3.763 |
| amino | Cc1cccc(C(=O)OCN)c1 | Cc1cccc(C([O])=O)c1 + [CH2]N | 3.771 |
| methyl | CCOC(=O)c1cccc(C)c1 | [CH2]C + Cc1cccc(C([O])=O)c1 | 3.874 |
| ethyl | CCCOC(=O)c1cccc(C)c1 | [CH2]CC + Cc1cccc(C([O])=O)c1 | 3.888 |
| isopropyl | Cc1cccc(C(=O)OCC(C)C)c1 | Cc1cccc(C([O])=O)c1 + [CH2]C(C)C | 3.903 |
| aminomethyl | Cc1cccc(C(=O)OCCN)c1 | Cc1cccc(C([O])=O)c1 + [CH2]CN | 3.908 |

| substituent | molecule | product | bond dissociation enthalpy (eV) |
| --- | --- | --- | --- |
| amino | Nc1ccc(C(F)(F)F)[nH]1 | Nc1c[c]c(C(F)(F)F)[nH]1 + [H] | 5.199 |
| methoxy | COc1ccc(C(F)(F)F)[nH]1 | COc1c[c]c(C(F)(F)F)[nH]1 + [H] | 5.208 |
| methyl | Cc1ccc(C(F)(F)F)[nH]1 | Cc1c[c]c(C(F)(F)F)[nH]1 + [H] | 5.211 |
| hydroxy | Oc1ccc(C(F)(F)F)[nH]1 | Oc1c[c]c(C(F)(F)F)[nH]1 + [H] | 5.212 |
| H | FC(F)(F)c1ccc[nH]1 | FC(F)(F)c1[c]cc[nH]1 + [H] | 5.218 |
| methylthio | CSc1ccc(C(F)(F)F)[nH]1 | CSc1c[c]c(C(F)(F)F)[nH]1 + [H] | 5.218 |
| bromo | FC(F)(F)c1ccc(Br)[nH]1 | FC(F)(F)c1[c]cc(Br)[nH]1 + [H] | 5.219 |
| vinyl | C=Cc1ccc(C(F)(F)F)[nH]1 | C=Cc1c[c]c(C(F)(F)F)[nH]1 + [H] | 5.223 |
| chloro | FC(F)(F)c1ccc(Cl)[nH]1 | FC(F)(F)c1[c]cc(Cl)[nH]1 + [H] | 5.223 |
| carbamoyl | NC(=O)c1ccc(C(F)(F)F)[nH]1 | NC(=O)c1c[c]c(C(F)(F)F)[nH]1 + [H] | 5.224 |
| formyl | O=Cc1ccc(C(F)(F)F)[nH]1 | O=Cc1c[c]c(C(F)(F)F)[nH]1 + [H] | 5.231 |
| methylsulfonyl | CS(=O)(=O)c1ccc(C(F)(F)F)[nH]1 | CS(=O)(=O)c1c[c]c(C(F)(F)F)[nH]1 + [H] | 5.241 |

| substituent | molecule | product | bond dissociation enthalpy (eV) |
| --- | --- | --- | --- |
| H | O=C(NCCl)c1ccccc1 | O=C(NCCl)c1[c]cccc1 + [H] | 4.794 |
| tert-butyl | CC(C)(C)c1cccc(C(=O)NCCl)c1 | CC(C)(C)c1cc[c]c(C(=O)NCCl)c1 + [H] | 4.807 |
| cyclopropyl | O=C(NCCl)c1cccc(C2CC2)c1 | O=C(NCCl)c1[c]ccc(C2CC2)c1 + [H] | 4.813 |
| aminomethyl | NCc1cccc(C(=O)NCCl)c1 | NCc1cc[c]c(C(=O)NCCl)c1 + [H] | 4.817 |
| ethynyl | C#Cc1cccc(C(=O)NCCl)c1 | C#Cc1cc[c]c(C(=O)NCCl)c1 + [H] | 4.823 |
| carbamoyl | NC(=O)c1cccc(C(=O)NCCl)c1 | NC(=O)c1cc[c]c(C(=O)NCCl)c1 + [H] | 4.826 |
| mercapto | O=C(NCCl)c1cccc(S)c1 | O=C(NCCl)c1[c]ccc(S)c1 + [H] | 4.830 |
| bromo | O=C(NCCl)c1cccc(Br)c1 | O=C(NCCl)c1[c]ccc(Br)c1 + [H] | 4.831 |
| methoxy | COc1cccc(C(=O)NCCl)c1 | COc1cc[c]c(C(=O)NCCl)c1 + [H] | 4.840 |
| amino | Nc1cccc(C(=O)NCCl)c1 | Nc1cc[c]c(C(=O)NCCl)c1 + [H] | 4.845 |
| methylsulfonyl | CS(=O)(=O)c1cccc(C(=O)NCCl)c1 | CS(=O)(=O)c1cc[c]c(C(=O)NCCl)c1 + [H] | 4.859 |
| nitro | O=C(NCCl)c1cccc([N+](=O)[O-])c1 | O=C(NCCl)c1[c]ccc([N+](=O)[O-])c1 + [H] | 4.860 |


Computed vibrations (isolated molecules, harmonic):

FC(F)(F)[C@H]1OCC[C@H]2[C@H]1CCCCC[C@@H]2/C=N/C1CCCCC1, C19H30F3NO:
We can't think of a better or easier action to please Creator . A human only needs the word of his Creator to be appeased. This is why Quranforsoul keep on distributing the Holy Quran for the sake of Allah, without any ulterior motives. This is why we highly encourage you to contribute to our efforts!
Discover our 2021 activity report in colors and diagrams
Pasted in at this point: a table of results
Calculated effects of one substituent (isolated molecules, 298.15 K, ±3 kJ/mol)

**Bond dissociation enthalpy**

substituent: molecule, product, bond dissociation enthalpy (kJ/mol)
methoxy: COc1cccc(NC(=O)CC(F)(F)F)c1, COc1cccc([NH])c1 + O=[C]CC(F)(F)F, 354
ethyl: CCc1cccc(NC(=O)CC(F)(F)F)c1, CCc1cccc([NH])c1 + O=[C]CC(F)(F)F, 355
tert-butyl: CC(C)(C)c1cccc(NC(=O)CC(F)(F)F)c1, CC(C)(C)c1cccc([NH])c1 + O=[C]CC(F)(F)F, 355
bromo: O=C(CC(F)(F)F)Nc1cccc(Br)c1, O=[C]CC(F)(F)F + [NH]c1cccc(Br)c1, 355
amino: Nc1cccc(NC(=O)CC(F)(F)F)c1, [NH]c1cccc(N)c1 + O=[C]CC(F)(F)F, 356
acetyl: CC(=O)c1cccc(NC(=O)CC(F)(F)F)c1, CC(=O)c1cccc([NH])c1 + O=[C]CC(F)(F)F, 357
cyano: N#Cc1cccc(NC(=O)CC(F)(F)F)c1, N#Cc1cccc([NH])c1 + O=[C]CC(F)(F)F, 357
carbamoyl: NC(=O)c1cccc(NC(=O)CC(F)(F)F)c1, [NH]c1cccc(C(N)=O)c1 + O=[C]CC(F)(F)F, 357

**Deprotonation enthalpy**

substituent: molecule, product, deprotonation enthalpy (kJ/mol)
carbamoyl: CC(C)(C)c1cccc(S(=O)(=O)NCC(N)=O)c1, CC(C)(C)c1cccc(S(=O)(=O)[N-]CC(N)=O)c1, 1394
acetyl: CC(=O)CNS(=O)(=O)c1cccc(C(C)(C)C)c1, CC(=O)C[N-]S(=O)(=O)c1cccc(C(C)(C)C)c1, 1415
methoxy: COCNS(=O)(=O)c1cccc(C(C)(C)C)c1, COC[N-]S(=O)(=O)c1cccc(C(C)(C)C)c1, 1422
ethynyl: C#CCNS(=O)(=O)c1cccc(C(C)(C)C)c1, C#CC[N-]S(=O)(=O)c1cccc(C(C)(C)C)c1, 1423
amino: CC(C)(C)c1cccc(S(=O)(=O)NCN)c1, CC(C)(C)c1cccc(S(=O)(=O)[N-]CN)c1, 1427
vinyl: C=CCNS(=O)(=O)c1cccc(C(C)(C)C)c1, C=CC[N-]S(=O)(=O)c1cccc(C(C)(C)C)c1, 1430
ethyl: CCCNS(=O)(=O)c1cccc(C(C)(C)C)c1, CCC[N-]S(=O)(=O)c1cccc(C(C)(C)C)c1, 1436
methyl: CCNS(=O)(=O)c1cccc(C(C)(C)C)c1, CC[N-]S(=O)(=O)c1cccc(C(C)(C)C)c1, 1439

**Proton affinity**

substituent: molecule, product, proton affinity (kJ/mol)
bromo: O=C(CCO)NCBr, OCCC(=[OH+])NCBr, 893
methoxy: COCNC(=O)CCO, COCNC(=[OH+])CCO, 915
ethynyl: C#CCNC(=O)CCO, C#CCNC(=[OH+])CCO, 915
methoxycarbonyl: COC(=O)CNC(=O)CCO, COC(=O)CNC(=[OH+])CCO, 915
acetoxy: CC(=O)OCNC(=O)CCO, CC(=O)OCNC(=[OH+])CCO, 924
carbamoyl: NC(=O)CNC(=O)CCO, NC(=O)CNC(=[OH+])CCO, 931
isopropyl: CC(C)CNC(=O)CCO, CC(C)CNC(=[OH+])CCO, 932
benzyl: O=C(CCO)NCCc1ccccc1, OCCC(=[OH+])NCCc1ccccc1, 939


Bond dissociation enthalpies (calculated, isolated molecules, 298.15 K, some bonds left out, ±2 kJ/mol)

NC(N)C(=O)OCC(F)(F)F:

{"bond": "C-F", "radicals_formed": "NC(N)C(=O)OC[C](F)F + [F]", "bond_dissociation_enthalpy_kj_per_mol": 532}
{"bond": "N-H", "radicals_formed": "[NH]C(N)C(=O)OCC(F)(F)F + [H]", "bond_dissociation_enthalpy_kj_per_mol": 428}
{"bond": "C-H", "radicals_formed": "NC(N)C(=O)O[CH]C(F)(F)F + [H]", "bond_dissociation_enthalpy_kj_per_mol": 420}
{"bond": "C-O", "radicals_formed": "NC(N)[C]=O + [O]CC(F)(F)F", "bond_dissociation_enthalpy_kj_per_mol": 414}
{"bond": "C-C", "radicals_formed": "[CH2]OC(=O)C(N)N + F[C](F)F", "bond_dissociation_enthalpy_kj_per_mol": 404}
{"bond": "C-C", "radicals_formed": "N[CH]N + O=[C]OCC(F)(F)F", "bond_dissociation_enthalpy_kj_per_mol": 363}
{"bond": "C-H", "radicals_formed": "N[C](N)C(=O)OCC(F)(F)F + [H]", "bond_dissociation_enthalpy_kj_per_mol": 310}
{"bond": "C-N", "radicals_formed": "[NH2] + N[CH]C(=O)OCC(F)(F)F", "bond_dissociation_enthalpy_kj_per_mol": 287}

NC(N)C(=O)OCC1CC1:

{"bond": "C-H", "radicals_formed": "NC(N)C(=O)OCC1[CH]C1 + [H]", "bond_dissociation_enthalpy_kj_per_mol": 456}
{"bond": "C-H", "radicals_formed": "NC(N)C(=O)OC[C]1CC1 + [H]", "bond_dissociation_enthalpy_kj_per_mol": 450}
{"bond": "N-H", "radicals_formed": "[NH]C(N)C(=O)OCC1CC1 + [H]", "bond_dissociation_enthalpy_kj_per_mol": 425}
In 2021, despite the health crisis, QURANFORSOUL has found an efficient solution in its international distribution program, thanks to the support of local associations. 165'000 copies of the Holy Quran have been distributed in six countries: Guinea Conakry, Liberia, Sierra Leone, Nepal, Australia, New Zealand. You will find in the 2021 report the distribution points by country and the number of copies distributed.